
Politics Trumps Policy as Copyright Bill Approaches

The Hill Times features a special op-ed this week (HT version (sub required), homepage version) that I wrote on the recent Statistics Canada and Industry Canada studies on the music industry.  With independent data now confirming that the Canadian music industry is enjoying healthy profits and that Internet file sharing is not responsible for the declining sales at some record companies, these studies highlight the government's mounting challenge as it works to fulfill its Speech from the Throne commitment to introduce copyright reform in the current Parliamentary session. 

Simply stated, prioritizing reforms that target the music industry in a bill that is expected within weeks will run counter to the government's own research analysis and open the door to a lengthy list of angry stakeholders. Indeed, sandwiched between the two reports, the Canadian Association of Broadcasters openly declared war last week against CRIA, characterizing its latest demands as "egregious and abusive."  They join many other groups frustrated with a copyright reform process that seemingly places politics before policy and fiction above fact.  With opposition likely to come from broadcasters, education groups, consumers, privacy commissioners, and the technology community, copyright could emerge as an issue where the Liberals and Conservatives sing a different tune.


  1. Time to fire off another letter to my MP. And, this time, I’m making sure that he knows this is a vote-deciding issue.

  2. Let’s see. The CRIA, who supposedly represents the labels, was claiming that artists were having a hard time finding labels willing to invest in them. To me, this says that they were not willing to take a chance on artists whose style of music was not what was “current”.

    So, as those new artist’s music starts to take off, and the old “current” stuff starts to fade away, those artists aren’t interested in signing with the big labels and losing control? Go figure.

  3. Is Harper a leader?
    Where is the governance process here? Who is ramming this obviously flawed legislation through without a proper understanding of the facts? No doubt that American politicians are putting a lot of pressure on Canadian politicians, using their underhanded threat methods.

    Just as Jean Chretien stood up for Canada, in rejecting the flawed American logic for war in Iraq, Harper needs to stand up for Canada, rejecting the flawed American logic for copyright. If Steven Harper is unable to show the leadership that Canada needs, what can the rest of Canadians do to help our government understand the errors of it’s ways on this topic.

== Exercise ==
Count the lines below that hold "SiH3".

== Given ==
**Computed enthalpies of isomers of C9H13N (gas phase, 298.15 K, ±0.8 kJ/mol)**

| isomer | relative enthalpy (kJ/mol) |
| --- | --- |
| CC#C[C@H]1C=CCC[C@@H]1N | 0.0 |
| CC#C[C@H]1C=CCC[C@H]1N | 2.3 |

* * *

# Computed vibrations of CC(=O)[C@]12CCCCC[C@@]1(NN)C[C@@H](C)C2, C13H24N2O (gas phase, harmonic)

Vibrational wavenumbers, cm⁻¹: 41, 70, 100, 123, 139, 170, 184, 202, 210, 224, 255, 268, 289, 308, 317, 327, 355, 365, 376, 390, 431, 435, 502, 508, 556, 585, 624, 639, 692, 788, 798, 836, 843, 845, 877, 889, 894, 918, 950, 963, 970, 988, 995, 1017, 1032, 1049, 1076, 1081, 1098, 1106, 1133, 1136, 1154, 1156, 1174, 1191, 1213, 1224, 1241, 1277, 1284, 1295, 1300, 1312, 1320, 1334, 1347, 1365, 1367, 1376, 1386, 1391, 1397, 1403, 1409, 1412, 1474, 1482, 1486, 1490, 1490, 1495, 1498, 1503, 1504, 1507, 1511, 1519, 1675, 1748, 3010, 3020, 3022, 3025, 3026, 3028, 3034, 3035, 3052, 3060, 3066, 3069, 3070, 3076, 3089, 3091, 3099, 3104, 3114, 3129, 3158, 3469, 3537, 3574
Zero-point energy: 955 kJ/mol
Entropy at 298.15 K (vibrations below 60 cm^-1 counted as 60): 521.6 J/(mol K)
Rotational constants (GHz): 0.662, 0.498, 0.430

* * *

One bond to hydrogen stretched or pressed, calculated positions (bohr) and forces (hartree/bohr, ±0.00018). Atoms in the order of the SMILES, hydrogens last

molecule                     bond    relaxed length (bohr)  length (bohr)  force on H, away from its neighbour (hartree/bohr)  energy above the relaxed shape (hartree)
CN(C)/C=C\[C@@H]([SiH3])C=O  C1–H10  2.058                  1.811          0.1244                                              0.0135

CN(C)/C=C\[C@@H]([SiH3])C=O

22
positions, forces
C -0.132 5.605 1.893 0.0847 -0.0778 0.0277
N -0.930 3.110 1.092 0.0008 -0.0021 0.0009
C -1.600 2.970 -1.554 0.0000 0.0000 0.0000
C 0.202 1.111 2.312 -0.0003 -0.0003 -0.0005
C 0.695 -1.289 1.602 -0.0001 -0.0004 0.0000
C 0.252 -2.585 -0.902 0.0005 0.0003 0.0001
Si 2.778 -5.063 -1.381 0.0000 0.0001 0.0001
C -2.315 -3.786 -0.998 0.0005 -0.0006 0.0015
O -3.731 -3.672 -2.786 -0.0009 0.0002 -0.0012
H -1.420 6.810 1.484 -0.0889 0.0823 -0.0284
H 1.629 6.196 0.979 0.0022 -0.0012 0.0006
H 0.153 5.622 3.929 0.0013 -0.0011 -0.0003
H -2.694 1.276 -1.942 0.0001 0.0004 0.0000
H 0.060 3.005 -2.795 -0.0001 0.0000 0.0000
H -2.770 4.599 -2.009 -0.0001 0.0000 -0.0002
H 0.714 1.592 4.235 0.0002 0.0000 0.0000
H 1.440 -2.456 3.112 0.0001 0.0001 0.0000
H 0.399 -1.313 -2.512 0.0001 0.0001 -0.0001
H 2.375 -6.416 -3.782 0.0000 -0.0001 -0.0001
H 5.257 -3.791 -1.396 -0.0001 -0.0001 0.0000
H 2.687 -6.882 0.736 -0.0001 0.0001 0.0000
H -2.874 -4.808 0.739 0.0001 0.0002 -0.0003

== Solution ==
2